Stop Waiting
What causes you to hesitate in the pursuit of your dream?
Perhaps you don’t feel there’s enough time. Or money to invest. Those are real struggles we face.
But often there’s something deeper going on within us. We don’t feel qualified. We doubt God could possibly be inviting us to pursue the very thing we love…with him.
Pasted in at this point: numbers from a calculation
<<<
# Effects of one substituent (calculated, gas phase, 298.15 K, machine-learned potential, ±2 kJ/mol)

## Addition of hydrogen cyanide to the carbonyl group with C#N

| substituent | molecule | product | reaction enthalpy (kJ/mol) |
| --- | --- | --- | --- |
| 4-fluorophenyl | C=CCC(CC=O)c1ccc(F)cc1 | C=CCC(CC(O)C#N)c1ccc(F)cc1 | -55.8 |
| allyl | C=CCC(CC=C)CC=O | C=CCC(CC=C)CC(O)C#N | -53.9 |
| cyclobutyl | C=CCC(CC=O)C1CCC1 | C=CCC(CC(O)C#N)C1CCC1 | -53.5 |
| H | C=CCCCC=O | C=CCCCC(O)C#N | -53.3 |
| methyl | C=CCC(C)CC=O | C=CCC(C)CC(O)C#N | -51.2 |
| dihydroxyboryl | C=CCC(CC=O)B(O)O | C=CCC(CC(O)C#N)B(O)O | -48.7 |

## Bond dissociation enthalpy

| substituent | molecule | product | bond dissociation enthalpy (kJ/mol) |
| --- | --- | --- | --- |
| methylthio | CSCCCCCNC(C)=O | [CH2]CSC + [CH2]CCNC(C)=O | 369.6 |
| H | CCCCCNC(C)=O | [CH2]C + [CH2]CCNC(C)=O | 369.7 |
| ethyl | CCCCCCCNC(C)=O | [CH2]CCC + [CH2]CCNC(C)=O | 371.1 |
| tert-butyl | CC(=O)NCCCCCC(C)(C)C | [CH2]CCNC(C)=O + [CH2]CC(C)(C)C | 371.5 |
| mercapto | CC(=O)NCCCCCS | [CH2]CCNC(C)=O + [CH2]CS | 372.4 |
| amino | CC(=O)NCCCCCN | [CH2]CCNC(C)=O + [CH2]CN | 372.9 |
| methylsulfonyl | CC(=O)NCCCCCS(C)(=O)=O | [CH2]CCNC(C)=O + [CH2]CS(C)(=O)=O | 376.2 |
| hydroxymethyl | CC(=O)NCCCCCCO | [CH2]CCNC(C)=O + [CH2]CCO | 378.3 |
| aminomethyl | CC(=O)NCCCCCCN | [CH2]CCNC(C)=O + [CH2]CCN | 381.2 |
| hydroxy | CC(=O)NCCCCCO | [CH2]CCNC(C)=O + [CH2]CO | 382.1 |
| cyano | CC(=O)NCCCCCC#N | [CH2]CCNC(C)=O + [CH2]CC#N | 386.2 |
| carbamoyl | CC(=O)NCCCCCC(N)=O | [CH2]CCNC(C)=O + [CH2]CC(N)=O | 390.0 |

| substituent | molecule | product | bond dissociation enthalpy (kJ/mol) |
| --- | --- | --- | --- |
| dimethylamino | CN(C)c1ccc2cc[nH]c2c1 | CN(C)c1[c]cc2cc[nH]c2c1 + [H] | 466.4 |
| cyclopropyl | c1cc2ccc(C3CC3)cc2[nH]1 | [c]1cc2cc[nH]c2cc1C1CC1 + [H] | 470.1 |
| vinyl | C=Cc1ccc2cc[nH]c2c1 | C=Cc1[c]cc2cc[nH]c2c1 + [H] | 470.5 |
| methylthio | CSc1ccc2cc[nH]c2c1 | CSc1[c]cc2cc[nH]c2c1 + [H] | 470.9 |
| phenyl | c1ccc(-c2ccc3cc[nH]c3c2)cc1 | [c]1cc2cc[nH]c2cc1-c1ccccc1 + [H] | 472.0 |
| methyl | Cc1ccc2cc[nH]c2c1 | Cc1[c]cc2cc[nH]c2c1 + [H] | 472.1 |
| benzyl | c1ccc(Cc2ccc3cc[nH]c3c2)cc1 | [c]1cc2cc[nH]c2cc1Cc1ccccc1 + [H] | 473.4 |
| acetamido | CC(=O)Nc1ccc2cc[nH]c2c1 | CC(=O)Nc1[c]cc2cc[nH]c2c1 + [H] | 473.5 |
| trifluoromethyl | FC(F)(F)c1ccc2cc[nH]c2c1 | FC(F)(F)c1[c]cc2cc[nH]c2c1 + [H] | 478.0 |
| methylsulfonyl | CS(=O)(=O)c1ccc2cc[nH]c2c1 | CS(=O)(=O)c1[c]cc2cc[nH]c2c1 + [H] | 479.5 |
| chloro | Clc1ccc2cc[nH]c2c1 | Clc1[c]cc2cc[nH]c2c1 + [H] | 480.0 |
| cyano | N#Cc1ccc2cc[nH]c2c1 | N#Cc1[c]cc2cc[nH]c2c1 + [H] | 480.3 |
>>>
Trust the Storyteller
A friend of mine starts every movie by watching the last scene first. This used to really bother me. I mean, come on. She was doing it all wrong. It ruins a story to peek at the last page or scene first. It’s like opening a Christmas present and then wrapping and placing it under the tree.
Open and Closed Doors
How do you tend to make big decisions?
My natural inclination is start forming a “pros and cons” list, adding up the columns to determine which outcome makes the most sense.
Ready to Ride
God regularly invites us to follow him into the great unknown. We tend to hesitate until we have an upfront, air-tight guarantee as to how it will go for us.
Instead, God offers road trips with him that come with no detailed itinerary. Often, that’s not enough for us. So we remain camped in the status quo.
I imagine our conversation with God might go something like this.
Better Than a Map
How do we get from where we are…to where we want to be?
'''
**Calculated conformers (isolated molecules, atoms numbered as in the SMILES, hydrogens last, ±0.004 eV)**

O=C(N[C@@H]1CN[C@H]2CC[C@@H]2C1)C1CCCCCCC1

conformer  shape                                                                                                                  ΔE (eV)
1          O1-C2-N3-C4 -1°; C2-N3-C4-C5 -82°; O1-C2-C12-C13 42°; N3 on C4 equatorial; C8 on C7 equatorial; C9 on C10 equatorial   0.000
2          O1-C2-N3-C4 -7°; C2-N3-C4-C5 -78°; O1-C2-C12-C13 -40°; N3 on C4 equatorial; C8 on C7 equatorial; C9 on C10 equatorial  0.016
3          O1-C2-N3-C4 -1°; C2-N3-C4-C5 -123°; O1-C2-C12-C13 70°; N3 on C4 equatorial; C8 on C7 equatorial; C9 on C10 equatorial  0.053
4          O1-C2-N3-C4 -5°; C2-N3-C4-C5 -80°; O1-C2-C12-C13 -41°; N3 on C4 equatorial; C8 on C7 equatorial; C9 on C10 equatorial  0.077
5          O1-C2-N3-C4 -7°; C2-N3-C4-C5 -77°; O1-C2-C12-C13 83°; N3 on C4 equatorial; C8 on C7 equatorial; C9 on C10 equatorial   0.106

O=C(N[C@@H]1CN[C@H]2CC[C@H]2C1)C1CCCCCCC1

conformer  shape                                                                                                         ΔE (eV)
1          O1-C2-N3-C4 10°; C2-N3-C4-C5 -156°; O1-C2-C12-C13 -79°; N3 on C4 equatorial; C8 on C7 axial; C9 on C10 axial  0.000
2          O1-C2-N3-C4 -4°; C2-N3-C4-C5 -75°; O1-C2-C12-C13 -42°                                                         0.010
3          O1-C2-N3-C4 0°; C2-N3-C4-C5 62°; O1-C2-C12-C13 108°                                                           0.079
4          O1-C2-N3-C4 -5°; C2-N3-C4-C5 -63°; O1-C2-C12-C13 -40°                                                         0.109
5          O1-C2-N3-C4 -1°; C2-N3-C4-C5 -156°; O1-C2-C12-C13 71°                                                         0.111

O=CC[C@@H](Br)N=O

conformer  shape                                                 ΔE (eV)
1          O1-C2-C3-C4 -12°; C2-C3-C4-Br5 174°; C3-C4-N6-O7 -5°  0.000
2          O1-C2-C3-C4 14°; C2-C3-C4-Br5 77°; C3-C4-N6-O7 -4°    0.049
3          O1-C2-C3-C4 10°; C2-C3-C4-Br5 74°; C3-C4-N6-O7 126°   0.057
4          O1-C2-C3-C4 85°; C2-C3-C4-Br5 64°; C3-C4-N6-O7 -5°    0.085
5          O1-C2-C3-C4 99°; C2-C3-C4-Br5 63°; C3-C4-N6-O7 125°   0.090

11
O=CC[C@@H](Br)N=O conformer 1, 0.000 eV
O 0.055 -1.294 1.644
C -0.445 -0.213 1.453
C -0.593 0.405 0.086
C 0.198 -0.344 -0.951
Br -0.144 0.323 -2.735
N 1.697 -0.223 -0.818
O 2.032 0.533 0.053
H -0.847 0.381 2.290
H -0.292 1.452 0.128
H -1.652 0.388 -0.179
H -0.009 -1.409 -0.972

11
O=CC[C@@H](Br)N=O conformer 2, 0.049 eV
O 1.946 1.200 -0.167
C 1.607 0.214 0.437
C 0.196 -0.314 0.462
C -0.667 0.304 -0.603
Br -0.303 -0.439 -2.352
N -2.147 0.099 -0.443
O -2.433 -0.610 0.487
H 2.332 -0.352 1.046
H -0.221 -0.077 1.447
H 0.203 -1.401 0.392
H -0.513 1.375 -0.706

11
O=CC[C@@H](Br)N=O conformer 3, 0.057 eV
O 0.240 1.005 -2.020
C -0.529 0.162 -1.634
C -0.496 -0.439 -0.251
C 0.431 0.287 0.691
Br -0.313 1.979 1.250
N 0.538 -0.511 1.953
O 1.681 -0.757 2.240
H -1.307 -0.245 -2.301
H -0.156 -1.475 -0.363
H -1.507 -0.487 0.156
H 1.417 0.480 0.277

11
O=CC[C@@H](Br)N=O conformer 4, 0.085 eV
O -1.612 -1.221 1.465
C -0.964 -1.281 0.449
C -0.544 -0.047 -0.315
C 0.737 0.500 0.263
Br 2.225 -0.727 0.054
N 1.246 1.765 -0.380
O 0.598 2.105 -1.332
H -0.631 -2.249 0.045
H -1.321 0.710 -0.203
H -0.407 -0.267 -1.373
H 0.672 0.710 1.328
'''
Because no matter where we find ourselves, it seems we're not quite where we want to be. Or fully who we are meant to be.
A map would be helpful. Especially from God. In our more honest moments, we wonder why he doesn’t make our lives simpler by just telling us all we need to know, preferably before we’re facing that hard decision or challenge.
Proclaim It Good
On the seventh day of Creation, we’re told that God rested. But what does that mean?
God wasn’t exhausted. He didn’t work up a sweat. He could have created every day for millions of years and never repeated himself. Every day another new creation.
A Fresh Start
We could all use a fresh start. Some days, I need more than one!
That’s why I totally resonate with this powerful request the psalmist asks God:
God, make a fresh start in me, shape a Genesis week from the chaos of my life. (Psalm 51:10 MSG)
Collaboration, Not Isolation
In Genesis 1 we see the Creator in his glory.
So much happens in these first six movements of creation. On the first day, God begins by speaking.
And God said, “Let there be light,” and there was light. (Genesis 1:3 NIV)
Jesus as Creator
The Genesis creation story is the first account of creation in Scripture. But it isn’t the only one.
The Origin of Creativity
Have you spent much time considering the origin of creativity?
I’m not talking about creativity as defined by humans or institutions. Creativity isn’t determined by a degree or reserved for the elite to bestow as they please. You don’t need to win an award to prove you’re creative.
The Top Creative Genius
What if the top creative genius in your field came to your town. Not to do interviews with the media. Not to sign copies of the latest bestselling book. But to spend time with you.
Would you clear your schedule for that? Perhaps have a few burning questions to ask?
What’s Next, Papa?
The first way God introduces himself is as Creator. But I believe one of the favorite ways God loves to be known is as Father.
During Creation, God breathed life into Adam and soon after created Eve. Throughout Scripture, we see God as a good, adoring, attentive, boundlessly creative Father.
He creates. Then he fathers.
The Continual Creator
Most people, after achieving an unprecedented accomplishment, call it good. After all, there’s nowhere to go but down, so they stop while they’re ahead.
But not God. He is the continual Creator.
Jalapeños, Hummingbirds & Honeysuckle
God is the uncreated Creator. He has always existed as Father, Son, and Holy Spirit. There is no time when God wasn’t. He precedes everything . . . including time.
Let’s take a moment and savor a few of the things he created from nothing.
Our Creative Roar
C.S. Lewis offers this imaginary, fantastical look at the world’s creation in The Magician’s Nephew from his masterful series The Chronicles of Narnia:
The Atmosphere You’re Creating
Imagine being with God at the birth of our universe…a witness to the first stars, the wildflowers, the stallions, the oceans, humpback whales, ladybugs, redwood trees, snowflakes, and waterfalls.
Do these creations strike you as the works of a hesitant creator?
If You Want to Know a Creator
If you want to know a creator, all you have to do is look at what and how they create.
You don’t have to be close friends with your favorite songwriter or best-selling author to know their worldviews. Just sample their art. It reveals far more about their beliefs than they may realize.
The Power of Love
In a contest between love and fear, I sometimes doubt love is strong enough to win. I mean, love is great. But fear plays dirty. It’s a street brawler. And love is so . . . kind. I worry that in direct combat, love may get its tail kicked. Then what?
Thankfully, Scripture reminds me my concern is unfounded. Nothing is more powerful than love.
In This World Or The Next
Everything you’ve been created to do will not happen in this lifetime. That’s not a negative or a limiting statement. It’s a reminder that our creativity doesn’t end when we pass from here to everlasting life.
Eyes on God
The world has grown cold. Now more than ever, we need stories, songs, and art that warm our souls and light the way.
And yet this kind of creativity doesn’t happen on demand. It flows from the way we choose to live.